When ya gotta go: Woman goes to toilet on California beach during CNN reporter’s live broadcastd

A woman was filmed using a beach for a bathroom in broad daylight while a CNN reporter broadcast just feet away from her. The unidentified woman relieved herself on Santa Monica beach in Los Angeles on Monday afternoon as journalist Sarah Seigner discussed the ongoing coronavirus crisis with her colleagues in New York City.

The woman, who appeared to be homeless, wandered into the camera shot as Seigner told her colleagues how the area had broken a one-day Covid-19 diagnosis record on Friday, with more than 3,000 cases confirmed. The video-bomber could be seen dumping a black trash bag on the sand, before pulling down her pants as she prepared to go to the bathroom. Seigner appeared to have been warned over her ear-piece about what was going on behind her, and shuffled slightly to the right to block the woman from view and spare viewers’ blushes. Her colleague in New York managed to keep a straight face throughout. Seigner spoke as California saw a surge in coronavirus cases in recent weeks, with the Golden State experiencing a 41% rise in Covid-19 hospitals since mid-June.

California broke its single-day coronavirus diagnosis on July 5, with 11,529 new cases confirmed. Daily death figures have been hovering around 100, and have yet to beat the all-time high of 115 Covid-19 deaths recorded towards the start of the outbreak on April 22. The worrying numbers have prompted multiple California counties to pass or begin reversing reopening measures.

Next comes a data listing. The text continues afterwards.
____________
## Crystal structure (computed, ±0.05 eV/atom)

NbH2N2OF5
Space group Ama2 (No. 40), 44 atoms in the conventional cell
Cell: a = 7.362 Å, b = 15.461 Å, c = 5.624 Å
Nb ×4 at 0.2500 0.3677 0.4407
H ×4 at 0.2500 0.1477 0.1601
H ×4 at 0.2500 0.1087 0.6648
N ×4 at 0.2500 0.1940 0.0274
N ×4 at 0.2500 0.0413 0.6556
O ×4 at 0.2500 0.0152 0.8598
F ×4 at 0.2500 0.2514 0.5067
F ×8 at 0.4260 0.4076 0.6501
F ×8 at 0.0731 0.3719 0.2028
Volume 160.0 Å³ per formula unit, formation energy -1.314 eV/atom
____________
-- end --

Insight alert: listeria-in-cantaloupe outbreak that killed 32 was preventable

As ratings for broadcaster CNN continue a free-fall to nowhere, they’ve come out with a new insight: the 2011 listeria-in-cantaloupe outbreak that killed 32 was preventable.

So are 99 per cent of all outbreaks.

CNN Presents on Sunday will feature an in-depth look into the outbreak which, based on a text version appearing on the Intertubes today, is a cut-and-paste job with no new analysis or insight.

“After a months-long investigation surrounding the outbreak, CNN has found serious gaps in the federal food safety net meant to protect American consumers of fresh produce, a system that results in few or no government inspections of farms and with only voluntary guidelines of how fresh produce can be kept safe.”

Those gaps have always been there and are still there.

Dr. James Gorny, the FDA chief investigator who led a team to Jensen Farms in Colorado said, "We had melons from the grocery stores which were positive for Listeria, with the exact same genetic fingerprint as we found in all of the ill individuals. We had ill individuals with that same genetic strain of Listeria. We had food contact surfaces at the packing house of Jensen Farms with the exact same, genetically matched strain of Listeria. So we had lots and lots of evidence that this was … as definitively as possible, a smoking gun, that this was the source of the contamination. … The evidence is very, very strong in this case. Some of strongest I’ve ever seen.

The piece is interrupted here by a data listing:
Mixtures of solids and their lowest-energy products at 0 K (calculated, from a machine-learned potential)

3 EuF3 + Er -> ErF3 + 3 EuF2   -497 ± 20 kJ/mol
UTe3 + 3 Eu -> U + 3 EuTe   -832 ± 30 kJ/mol
4 MoCl4 + Os -> 4 MoCl3 + OsCl4   -51 ± 40 kJ/mol
PdTe + MgTe: no products of lower energy found
ThBr4 + Rh: no products of lower energy found
RuF4 + 4 Li -> Ru + 4 LiF   -1685 ± 17 kJ/mol
ThS2 + Sm2S3: no products of lower energy found
NdBr3 + TlBr: no products of lower energy found

* * *

EuF2 + KF: no products of lower energy found
PtCl2 + ZrCl4: no products of lower energy found

* * *

EuF2 + SrF2: no products of lower energy found
3 EuO + 2 Ce → 3 Eu + Ce2O3   -0.22 ± 0.16 eV
Ac2S3 + Yb2S3: no products of lower energy found
RuSe2 + CaSe: no products of lower energy found
SbF3 + CeF3: no products of lower energy found
Lu2O3 + Ag: no products of lower energy found

* * *

# Relaxed crystal structures (computed, ±0.03 eV/atom)

### Li11Fe5Ti8O32
Space group P1 (No. 1), 56 atoms in the conventional cell
Cell: a = 8.213 Å, b = 8.225 Å, c = 8.233 Å, α = 89.85 °, β = 90.00 °, γ = 89.63 °
Li ×1 at 0.0044 0.4963 0.5059; neighbours 4 O at 1.88–2.01 Å
Li ×1 at 0.1156 0.8725 0.3740; neighbours 6 O at 2.04–2.18 Å
Li ×1 at 0.2442 0.7489 0.7505; neighbours 4 O at 1.95–1.99 Å
Li ×1 at 0.2503 0.2533 0.2494; neighbours 4 O at 1.94–2.01 Å
Li ×1 at 0.3743 0.1246 0.8752; neighbours 6 O at 2.06–2.16 Å
Li ×1 at 0.5012 0.5011 0.0020; neighbours 4 O at 1.95–1.99 Å
Li ×1 at 0.5031 0.0009 0.5000; neighbours 4 O at 1.92–1.96 Å
Li ×1 at 0.6332 0.6194 0.6239; neighbours 6 O at 2.04–2.12 Å
Li ×1 at 0.7519 0.2501 0.7434; neighbours 4 O at 1.92–1.99 Å
Li ×1 at 0.8752 0.3791 0.1306; neighbours 6 O at 2.03–2.17 Å
Li ×1 at 0.0001 0.0001 0.0013; neighbours 4 O at 1.91–1.99 Å
Ti ×1 at 0.1294 0.6203 0.1322; neighbours 6 O at 1.86–2.04 Å, 2 Ti at 2.90 Å
Ti ×1 at 0.1271 0.3687 0.8795; neighbours 6 O at 1.86–2.03 Å
Ti ×1 at 0.1312 0.1187 0.6261; neighbours 6 O at 1.84–2.08 Å
Ti ×1 at 0.3597 0.8857 0.1275; neighbours 6 O at 1.81–2.14 Å, 1 Ti at 2.90 Å
Ti ×1 at 0.3706 0.6338 0.3883; neighbours 6 O at 1.83–2.09 Å, 1 Ti at 2.90 Å
Ti ×1 at 0.3823 0.3722 0.6299; neighbours 6 O at 1.87–2.03 Å
Ti ×1 at 0.6165 0.8755 0.8615; neighbours 6 O at 1.82–2.11 Å
Ti ×1 at 0.6237 0.1397 0.1157; neighbours 6 O at 1.84–2.10 Å
Fe ×1 at 0.6279 0.3717 0.3779; neighbours 6 O at 1.83–1.93 Å
Fe ×1 at 0.7481 0.7495 0.2506; neighbours 4 O at 1.87–1.90 Å
Fe ×1 at 0.8738 0.6238 0.8698; neighbours 6 O at 1.78–1.99 Å
Fe ×1 at 0.8766 0.8727 0.6257; neighbours 6 O at 1.82–1.93 Å
Fe ×1 at 0.8757 0.1277 0.3730; neighbours 6 O at 1.78–1.98 Å
O ×1 at 0.0916 0.1283 0.3856; neighbours 1 Fe at 1.78 Å, 2 Li at 2.01–2.11 Å, 1 Ti at 2.01 Å
O ×1 at 0.1039 0.6151 0.8856; neighbours 1 Fe at 1.90 Å, 1 Li at 1.95 Å, 2 Ti at 2.03 Å
O ×1 at 0.0977 0.8880 0.6204; neighbours 1 Fe at 1.82 Å, 1 Ti at 1.92 Å, 2 Li at 1.97–2.04 Å
O ×1 at 0.1216 0.3904 0.1058; neighbours 2 Ti at 1.87–1.91 Å, 2 Li at 1.94–2.04 Å
O ×1 at 0.1124 0.1438 0.8568; neighbours 2 Ti at 1.86–1.92 Å, 2 Li at 1.92–2.16 Å
O ×1 at 0.1382 0.6219 0.3583; neighbours 2 Ti at 1.86–1.93 Å, 2 Li at 1.94–2.07 Å
O ×1 at 0.1382 0.3606 0.6341; neighbours 1 Li at 1.88 Å, 3 Ti at 1.99–2.02 Å
O ×1 at 0.1405 0.8618 0.1257; neighbours 2 Ti at 1.81–1.99 Å, 2 Li at 1.91–2.06 Å
O ×1 at 0.3540 0.1343 0.6211; neighbours 2 Ti at 1.84–1.97 Å, 2 Li at 1.92–2.10 Å
O ×1 at 0.3604 0.6381 0.1352; neighbours 3 Ti at 1.90–2.09 Å, 1 Li at 1.95 Å

"What turned the operation upside-down was some significant changes they made. It was a very tragic alignment of poor facility design, poor design of equipment and very unique post-harvest handling practices of those melons. If any one of those things would have been prevented, this tragedy probably wouldn’t have occurred."

But the story of what happened at Jensen Farms, and why no one stopped the sale and shipments of the cantaloupes, also sheds light on serious problems in the nation’s fresh produce food safety net, and a voluntary system created by businesses to ensure a quality product, known as third-party audits.

No kidding.

Just days before the Listeria outbreak, Jensen Farms paid a private food inspection company called Primus Labs to audit their operation. Primus Labs subcontracted the job to another company, Bio Food Safety, which sent a 26-year-old with relatively little experience to inspect Jensen Farms.

The auditor was James DiIorio, and he gave Jensen Farms a 96% score, and a "superior" grade. On the front page of his audit at the farm, DiIorio wrote a note saying "no anti-microbial solution" was being used to clean the melons.

Dr. Trevor Suslow, one of the nation’s top experts on growing and harvesting melons safely, was shocked to see that on the audit at Jensen Farms.

"Having antimicrobials in any wash water, particular the primary or the very first step, is absolutely essential, and therefore as soon as one hears that that’s not present, that’s an instant red flag," Suslow said. The removal of an antimicrobial would be cause for an auditor or inspector to shut down an entire operation, he said.

"What I would expect from an auditor," Suslow said, "is that they would walk into the facility, look at the wash and dry lines, know that they weren’t using an antimicrobial, and just say: ‘The audit’s done. You have to stop your operation. We can’t continue.’"

But why just blame the auditors. Who bought these cantaloupes, and where was their internal expertise to assess the audit reports arriving on their desks before, presumably, the melons arrived on their retail shelves.

"These so-called food safety audits are not worth anything," said Dr. Mansour Samadpour, president and CEO of IEH Laboratories, one of the nation’s largest food safety consulting labs for industry. "They are not food safety audits. They have nothing to do with food safety,"

Samadpour said consumers should have no faith in the current system of farm audits, because farms pay for their own inspections.

"If this industry is sincere and they want to have their products be of any use to anyone, they should be printing their audit reports on toilet paper," Samadpour said. "People who are commissioning these audits don’t seem to understand that they are … not worth the paper that they’re written on."

So how best to improve the system? Legislation will do little or nothing, the auditing route has regular problems, and food safety is an afterthought in much of the commercial market in the absence of an outbreak. Suggestions? That’s a show I might be interested in watching.

A preview is below.

Salmonella numbers up; media magic

“Do you normally part your hair to the left?”

“I don’t part my hair.”

“Then get your wife to fix it.”

That’s essentially how the interview I did with CNN last Thursday went. I said lots of insightful things about fresh produce and marketing food safety and consumers, all of which the TV folks chose not to use. (the video is available at: http://www.cnn.com/video/#/video/bestoftv/2008/07/02/ldt.schiavone.failing.fda.cnn).

No worries. I’ll write it up. My stylist and partner said I did good. So she’s taking me to Australia.

After two years of me trying to take Amy to Australia, she takes me. We’re already on various planes, arriving in Wellington, New Zealand for a week beginning July 7. Then it’s of to Melbourne, Australia for a travel writing conference.

So news will be slow and random yet unrelenting as always.

Today, the U.S. Centers for Disease Control upped the number of Salmonella sickies to 943 with at least 130 hospitalizations since mid-April. And the Wall Street Journal cited Glen Nowak, a CDC spokesperson, as saying tomatoes no longer are the leading suspect, though,

"Tomatoes are one of the primary things we are looking at."